Wednesday, May 14, 2008


That last post about us catching up soon was just a big fat lie. But here we are again.

We visited Venus for dinner because we always walk by and find ourselves saying "We should really try that place" and then we discovered that we had a 25% off coupon for our entire meal, and that pretty much settled the matter.

When we arrived, there were only a couple of tables free on a Thursday night, but not surprising because the restaurant is pretty small - around 15 tables, most of them for two. Having never have been inside, I was surprised that even though the walls are brick, and the kitchen dominates a lot of the space, it feels very warm and cozy. Lots of art on the walls and low light. We never knew that they focused on using local, organic products, or that their menu changes seasonally (and so is relatively small) but all those things are true. Made us feel even better about our dinner choice.

We opted to skip the cocktails, which is unusual for us, and started instead with their special salad of the day. It was a pear salad, which neither of us can remember any other specific ingredients of (I know there were nuts and cheese...but talk about vague...) I do remember that it was a large portion for a starter salad, and that it was very good. We actually asked why it isn't part of the daily menu.

(a data listing from elsewhere)
+++
# Tautomeric equilibria (computed, gas phase, 298.15 K, ±1.5 kJ/mol)

tautomer A       tautomer B                ΔH (A to B) (kJ/mol)  ΔG (A to B) (kJ/mol)
OC=C1CO1         O=CC1CO1 (formyloxirane)  -79                   -78
CC(N)(O)C=C(O)O  CC(N)(O)CC(=O)O           -91                   -91
C=C(O)N=CP(C)C   CC(=O)N=CP(C)C            -63                   -66
C=C(O)C=CCCF     CC(=O)CC=CCF              -32                   -36
CC(=O)C=CCCF     CC(=O)CC=CCF              11                    9
C=C(O)CC=CCF     CC(=O)CC=CCF              -48                   -52
CC(O)=CC=CCF     CC(=O)CC=CCF              -23                   -27
+++
The article goes on here.

For entrees, I had the beef short ribs, which were slow roasted, and served in a cabernet reduction. They were extremely, ridiculously tender, and the meat on them was very good. They didn't make me want to stand up and applaud, however, because I was put off by how much fat I cut away. While I know that short ribs can be naturally fatty pieces of meat, it seemed like I definitely got the fatty end of the slab. Dan veered in the other direction and ordered the butternut squash gnocchi with spinach and mushrooms. They offer this dish in both appetizer and entree size and Dan, having to show off, ordered the big boy size. The gnocchi was incredibly good, but very sweet. Of course, you might be thinking "Way to go, captain obvious! Who would of thought such a dish would be sweet?" and you would be right to respond with such sarcasm. But hey, it lived up to expectations. He ended up taking about half of it home and recommends ordering the appetizer size.

After his entree, Dan was in no mood for dessert, but I was really excited because I had heard raves about their sticky toffee pudding. Deliciousness. It completely lived up to expectations. I wanted to actually order a second one (!) but Dan I think would have been mortified. So, we'll have to come back another time. Seriously, go for just this dish if you've never been.

We were one of the last tables in the restaurant and one group had walked in about 5 minutes before closing time (which I'm sure annoyed the hell out of everyone working, but they didn't show it at all - I was impressed). One of the other lingering diners was a gentlemen who had been there before us, but was still seated. He was unusual - ordering dishes very far apart, asking for menus frequently and trying to order food that wasn't on the menu. Something about him seemed not quite right. I'm not sure if he was a regular, or if this was his first time in the place, but all the different staff who interacted with him (and it was a few by the end of the night) were extremely gracious and kind. Chalk up a point for service.

We left pretty pleased and knowing that we would return in the future. We won't be regulars, but are happy to have it close by and excited to see the menu next season. We've also heard good things about their brunch, and we love some brunch, so it's on the "To Try" list.

A couple of general points to know - they are closed for dinner on Mondays and also offer a pre-theater menu of two courses and a glass of wine for $28.